Department of Nature and Environment The Municipality of Århus Groundwater protection and spatial planning in the Municipality of Århus Niels Cajus Pedersen, M.Sc., Municipality of Århus Birthe Eg Jordt, M.Sc., Orbicon A/S
Department of Nature and Environment The Municipality of Århus Scope The number of citizens and the urban areas is expected to increase significantly in the future. Not only will the need of drinking water to supply the citizens increase but also the risk of groundwater contamination. This presentation will show how the Municipality of Århus has incorporated groundwater protection in the location of new urban areas. Focus on protection of vulnerable groundwater resources
Department of Nature and Environment The Municipality of Århus Area km km 2 Population5.5 mio0.3 mio Population density127 /km /km 2
Department of Nature and Environment The Municipality of Århus Water supply in the Municipality of Århus Facts –Only source of drinking water is groundwater –Yearly consumption approx. 20 mio m 3. –40 water works –180 water supply wells –Groundwater level has been lowered with up to meters due to water abstraction. Political objectives –Treatment of groundwater only by aeration and filtration –Self-sufficient with drinking water within the Municipality
Department of Nature and Environment The Municipality of Århus Water supply in the Municipality of Århus Particularly valuable water abstraction areas Expected to fullfill the future needs for drinking water
Department of Nature and Environment The Municipality of Århus Water supply in the Municipality of Århus 180 water supply wells
Department of Nature and Environment The Municipality of Århus State of the water supply in the Municipality of Århus Groundwater resources are scarce and under pressure A high level of protection is needed, in order to live up to the political objectives
Department of Nature and Environment The Municipality of Århus National Planning Strategy In the Danish national planning strategy from 2006 there was a significant change in the urban development of Denmark Two growth centres in Denmark were now expected to attract most of the development in jobs and housing
Department of Nature and Environment The Municipality of Århus Spatial planning in the Municipality of Århus Strategy for spatial planning in the Municipality of Århus was revised in 2007 according to the national planning strategy The Municipality of Århus is a main part of the western urban region and is expected to increase its number of houses by and inhabitants by in the next 30 years The growth of inhabitants in Århus will take place in both existing urban areas, by increasing population density (higher, more dense) new cities. Expected to be the only way to make sustainable cities. Will be located in the rural area
Department of Nature and Environment The Municipality of Århus Spatial planning in the Municipality of Århus Acitivities in urban areas cause risk of groundwater contamination. A number of water supply wells have been closed due to pollution from xenobiotics (pesticides and chlorinated compounds) Internal guidelines for groundwater protection in the Municipality of Århus for planning and administration have been made: –Location of activities which could pollute groundwater are prohibited or restricted in areas, where groundwater resources are vulnerable and in wellhead protection zones. –The wellhead protection zones cover areas within 300 meter from any water supply well.
Department of Nature and Environment The Municipality of Århus Vulnerability of groundwater resources Vulnerability of aquifers in the Århus area is closely connected to the clay cover above the aquifers. Many contaminants are either degraded or adsorbed in clayrich sediments Clay cover of more than 15 meters above the aquifers seems to give a sufficient protection The clay cover has been mapped geophysically in most of the particularly valuable water abstraction areas
Department of Nature and Environment The Municipality of Århus Vulnerable areas Vulnerable areas has been mapped in most of the particulary valuable water abstraction areas Covers approx. 150 km 2
Department of Nature and Environment The Municipality of Århus Supplementary mapping of vulnerability The supplementary geophysical mapping was conducted in May 2007 The mapping was carried out in areas where new cities were planned, and where the protection of valuable groundwater resources was unknown The geophysical results and the information about the groundwater vulnerability was then used in the ongoing planning process and the location of the new cities.
Department of Nature and Environment The Municipality of Århus Location of new cities
Department of Nature and Environment The Municipality of Århus Location of new cities
Department of Nature and Environment The Municipality of Århus Location of new cities
Department of Nature and Environment The Municipality of Århus Location of new cities
Department of Nature and Environment The Municipality of Århus Location of new cities
Department of Nature and Environment The Municipality of Århus Future planning – Recreational zones Recreational zones of 1,5 km around the new cities Integration of recreational and environmental considerations
Department of Nature and Environment The Municipality of Århus Future planning New city Forest Wetlands Tracks
Department of Nature and Environment The Municipality of Århus Conclusion This case has shown how results from geophysical mapping and the knowledge about vulnerabilty have been used in the present planning proces Supplementary geophysical mapping was done during the planning proces to improve the decisionmaking process Location of future urban areas has to a large extent been adapted to the vulnerability of the groundwater

== To do ==
Keep only the lines further on with "molecules".

== Input ==
/*
# Conformers of Cc1cnc(CCO)o1 (calculated, isolated molecules, atoms numbered as in the SMILES, hydrogens last, ±0.4 kJ/mol)

conformer: shape | ΔE (kJ/mol)
- 1: N4-C5-C6-C7 14°; C5-C6-C7-O8 -63°; C6-C7-O8-H18 63°; hydrogen bond O8-H···N4 2.12 Å | 0.0
- 2: N4-C5-C6-C7 120°; C5-C6-C7-O8 71°; C6-C7-O8-H18 -55° | 11.7
- 3: N4-C5-C6-C7 1°; C5-C6-C7-O8 180°; C6-C7-O8-H18 180° | 14.1
- 4: N4-C5-C6-C7 105°; C5-C6-C7-O8 178°; C6-C7-O8-H18 68° | 15.9
*/

== Result ==
# Conformers of Cc1cnc(CCO)o1 (calculated, isolated molecules, atoms numbered as in the SMILES, hydrogens last, ±0.4 kJ/mol)